Which one should I use exit, error or throw?

'''
One bond to hydrogen stretched or pressed, calculated positions (Å) and forces (meV/Å, ±9). Atoms in the order of the SMILES, hydrogens last

molecule	bond	relaxed length (Å)	length (Å)	force on H, away from its neighbour (meV/Å)	energy above the relaxed shape (meV)
N[C@H](Cc1ccncc1)C1CCC1	C6–H20	1.083	1.299	-4114	547
CCCC(=C=O)CN	C1–H10	1.090	1.417	-4490	995
C#CCC[C@H](F)CCO	C4–H13	1.091	1.200	-2613	158
Cl/N=C/C=C\Br	C4–H8	1.082	1.406	-4781	1044

N[C@H](Cc1ccncc1)C1CCC1

{"atoms": ["N", "C", "C", "C", "C", "C", "N", "C", "C", "C", "C", "C", "C", "H", "H", "H", "H", "H", "H", "H", "H", "H", "H", "H", "H", "H", "H", "H", "H"],
 "positions": [[-0.097, 1.591, 0.845], [0.304, 0.245, 0.445], [-0.925, -0.526, -0.039], [-1.524, 0.086, -1.272], [-0.964, -0.131, -2.53], [-1.517, 0.494, -3.64], [-2.574, 1.309, -3.586], [-3.107, 1.513, -2.379], [-2.627, 0.933, -1.21], [0.942, -0.448, 1.626], [2.301, 0.082, 2.14], [2.731, -1.383, 2.376], [1.616, -1.821, 1.401], [-0.447, 2.111, 0.049], [0.704, 2.099, 1.197], [1.04, 0.251, -0.374], [-1.658, -0.538, 0.768], [-0.628, -1.556, -0.249], [-0.108, -0.782, -2.646], [-1.009, 0.298, -4.819], [-3.964, 2.174, -2.346], [-3.104, 1.141, -0.263], [0.222, -0.498, 2.446], [2.871, 0.533, 1.323], [2.299, 0.758, 2.992], [2.511, -1.698, 3.394], [3.755, -1.656, 2.133], [1.048, -2.717, 1.642], [1.993, -1.901, 0.381]],
 "forces": [[-41.0, 1.0, -13.0], [12.0, -1.0, 10.0], [31.0, -21.0, -15.0], [-78.0, 43.0, 1.0], [162.0, -74.0, -194.0], [1208.0, -381.0, -3360.0], [275.0, -178.0, -201.0], [22.0, -29.0, 58.0], [8.0, 13.0, -20.0], [-5.0, -17.0, -16.0], [12.0, -9.0, -22.0], [9.0, 15.0, -38.0], [-1.0, 18.0, 40.0], [7.0, -8.0, 5.0], [22.0, 13.0, 4.0], [6.0, 2.0, -6.0], [-10.0, 1.0, -4.0], [-2.0, 8.0, 0.0], [-11.0, 1.0, -4.0], [-1590.0, 604.0, 3746.0], [-6.0, 3.0, -8.0], [-8.0, 5.0, 5.0], [-7.0, -1.0, 7.0], [-10.0, -11.0, 17.0], [4.0, 10.0, 4.0], [-9.0, -9.0, 27.0], [-11.0, -2.0, 3.0], [0.0, 5.0, -4.0], [11.0, -2.0, -24.0]]}

CCCC(=C=O)CN

{"atoms": ["C", "C", "C", "C", "C", "O", "C", "N", "H", "H", "H", "H", "H", "H", "H", "H", "H", "H", "H"],
 "positions": [[-0.585, -2.203, 0.316], [-0.285, -1.002, 1.201], [0.862, -0.143, 0.666], [0.572, 0.458, -0.69], [1.322, 0.156, -1.723], [1.985, -0.107, -2.649], [-0.592, 1.412, -0.878], [-0.532, 2.637, -0.089], [-1.388, -2.808, 0.731], [-0.97, -1.792, -0.984], [0.296, -2.837, 0.214], [-1.183, -0.39, 1.308], [-0.023, -1.337, 2.206], [1.07, 0.665, 1.372], [1.77, -0.746, 0.612], [-1.521, 0.903, -0.619], [-0.671, 1.687, -1.929], [0.34, 3.119, -0.264], [-0.553, 2.423, 0.899]],
 "forces": [[-956.0, 1144.0, -3188.0], [-147.0, 100.0, -402.0], [9.0, 21.0, -32.0], [5.0, 29.0, 22.0], [37.0, -2.0, -28.0], [-33.0, 13.0, 34.0], [31.0, -12.0, -23.0], [16.0, 20.0, 31.0], [-134.0, 71.0, -256.0], [1219.0, -1337.0, 4109.0], [-56.0, 85.0, -291.0], [15.0, -14.0, 10.0], [17.0, -94.0, 6.0], [4.0, -5.0, 12.0], [3.0, -3.0, 3.0], [-6.0, -18.0, 0.0], [-4.0, -4.0, 16.0], [-13.0, -3.0, 0.0], [-5.0, 7.0, -20.0]]}

C#CCC[C@H](F)CCO

{"atoms": ["C", "C", "C", "C", "C", "F", "C", "C", "O", "H", "H", "H", "H", "H", "H", "H", "H", "H", "H", "H"],
'''

There are 3 classes which can be caught with a try ... catch: throw, error and exit.

  • throw is generated using throw/1 and is intended to be used for non-local returns and does not generate an error unless it is not caught (when you get a nocatch error).

  • error is generated when the system detects an error. You can explicitly generate an error using error/1. The system also includes a stacktrace in the generated error value, for example {badarg,[...]}.

  • exit is generated using exit/1 and is intended to signal that this process is to die.

The difference between error/1 and exit/1 is not that great, it more about intention which the stacktrace generated by errors enhances.

The difference between them is actually more noticeable when doing catch ...: when throw/1 is used then the catch just returns the thrown value, as is expected from a non-local return; when an error/1 is used then the catch returns {'EXIT',Reason} where Reason contains the stacktrace; while from exit/1 catch also returns {'EXIT',Reason} but Reason only contains the actual exit reason. try ... catch looks like it equates them, but they are/were very different.


I glossed over the important difference between throw and error, pointed out by Robert Virding. This edit is just for the record!

<<<
Bond lengths and angles (computed, gas phase, atoms numbered as in the SMILES, hydrogens last):

N#C[C@H](CCl)C[N+](=O)[O-]

bond: length (Å)
N1#C2: 1.156
C2-C3: 1.466
C3-C4: 1.527
C4-Cl5: 1.778
C3-C6: 1.523
C6-N7: 1.498
N7=O8: 1.216
N7-O9: 1.223

angle: value (degrees)
N1-C2-C3: 179.1
C2-C3-C4: 111.2
C2-C3-C6: 108.1
C4-C3-C6: 113.8
C3-C4-Cl5: 111.9
C3-C6-N7: 111.6
C6-N7-O8: 116.3
C6-N7-O9: 118.1
O8-N7-O9: 125.7

N#C[C@H](CCl)Cc1ccncc1

bond: length (Å)
N1#C2: 1.156
C2-C3: 1.468
C3-C4: 1.527
C4-Cl5: 1.780
C3-C6: 1.542
C6-C7: 1.503
C7:C8: 1.393
C8:C9: 1.389
C9:N10: 1.335
N10:C11: 1.335
C11:C12: 1.390
C12:C7: 1.392

angle: value (degrees)
N1-C2-C3: 179.4
C2-C3-C4: 108.1
C2-C3-C6: 110.9
C4-C3-C6: 113.8
C3-C4-Cl5: 110.5
C3-C6-C7: 113.4
C6-C7-C8: 121.5
C6-C7-C12: 121.2
C8-C7-C12: 117.3
C7-C8-C9: 119.1
C8-C9-N10: 123.9
C9-N10-C11: 116.7
N10-C11-C12: 123.8
C11-C12-C7: 119.2

N#C[C@H](CF)c1ccc([N+](=O)[O-])cc1

bond: length (Å)
N1#C2: 1.156
C2-C3: 1.464
C3-C4: 1.532
C4-F5: 1.378
C3-C6: 1.514
C6:C7: 1.394
C7:C8: 1.387
C8:C9: 1.386
C9-N10: 1.469
N10=O11: 1.221
N10-O12: 1.221
C9:C13: 1.385
C13:C14: 1.388
C14:C6: 1.393

angle: value (degrees)
N1-C2-C3: 177.5
C2-C3-C4: 107.9
C2-C3-C6: 112.3
C4-C3-C6: 111.7
C3-C4-F5: 108.6
C3-C6-C7: 118.9
C3-C6-C14: 121.3
C7-C6-C14: 119.8
C6-C7-C8: 120.5
C7-C8-C9: 118.4
C8-C9-N10: 118.8
C8-C9-C13: 122.4
N10-C9-C13: 118.8
C9-N10-O11: 117.5

N#C[C@H](CN)CBr

bond: length (Å)
N1#C2: 1.157
C2-C3: 1.469
C3-C4: 1.533
C4-N5: 1.455
C3-C6: 1.525
C6-Br7: 1.941

angle: value (degrees)
N1-C2-C3: 177.9
C2-C3-C4: 109.1
C2-C3-C6: 108.2
C4-C3-C6: 112.9
C3-C4-N5: 109.9
C3-C6-Br7: 110.5

N#C[C@H](CN)CC1CC1

bond: length (Å)
N1#C2: 1.157
C2-C3: 1.466
C3-C4: 1.539
C4-N5: 1.449
C3-C6: 1.532
C6-C7: 1.503
C7-C8: 1.502
C8-C9: 1.505
C9-C7: 1.499

angle: value (degrees)
N1-C2-C3: 177.9
C2-C3-C4: 109.4
C2-C3-C6: 110.6
C4-C3-C6: 111.9
C3-C4-N5: 116.4
C3-C6-C7: 113.0
C6-C7-C8: 118.8
C6-C7-C9: 119.4
C8-C7-C9: 60.2
C7-C8-C9: 59.8
C8-C9-C7: 60.0

N#C[C@H](CN)CO

bond: length (Å)
N1#C2: 1.156
C2-C3: 1.464
C3-C4: 1.533
C4-N5: 1.465
C3-C6: 1.537
C6-O7: 1.405

angle: value (degrees)
N1-C2-C3: 178.3
C2-C3-C4: 108.9
C2-C3-C6: 109.7
C4-C3-C6: 112.8
C3-C4-N5: 110.2
C3-C6-O7: 111.8


# Enthalpies of isomers, computed (isolated molecules, 298.15 K)

## C11H17N (±0.02 eV)

isomer: enthalpy above the lowest of these (eV)
CC[C@@H](CN)c1ccc(C)cc1: 0.000
Cc1ccc(C[C@@H](C)CN)cc1: 0.005
CC(C)(C)CCc1ccncc1: 0.022
Cc1ccc(CCN(C)C)cc1: 0.543

## C3H4OS (±0.007 eV)

O=C/C=C\S: 0.000
O=C/C=C/S: 0.028

## C14H19N5OS (±0.013 eV)

N[C@@H]1CCCc2nnc(/C=N/[C@H]3C[C@H]4SCC[C@H]4O3)nc21: 0.000
N[C@@H]1CCCc2nnc(/C=N/[C@H]3C[C@@H]4SCC[C@@H]4O3)nc21: 0.002
N[C@@H]1CCCc2nnc(/C=N\[C@@H]3C[C@@H]4SCC[C@@H]4O3)nc21: 0.189
N[C@@H]1CCCc2nnc(/C=N/[C@@H]3C[C@H]4SCC[C@@H]4O3)nc21: 0.463


Molecules relaxed and distorted, calculated positions (Å). Atoms in the order of the SMILES, hydrogens last

# C/N=C(\C)CC(=O)O

0.400 eV higher:
atom	x (Å)	y (Å)	z (Å)
C1	1.217	-1.883	0.094
N2	0.671	-0.559	-0.424
C3	-0.164	0.050	0.244
C4	-0.763	-0.460	1.519
C5	-0.699	1.311	-0.270
C6	-0.234	1.944	-1.613
O7	-0.716	2.995	-1.941
O8	0.709	1.274	-2.290
H9	1.803	-1.704	0.941
H10	0.425	-2.542	0.270
H11	1.877	-2.272	-0.702
H12	-1.190	-1.428	1.422
H13	0.056	-0.557	2.273
H14	-1.447	0.205	1.979
H15	-0.564	2.079	0.530
H16	-1.808	1.197	-0.355
H17	0.872	0.403	-1.769

Relaxed:
atom	x (Å)	y (Å)	z (Å)
C1	1.217	-1.865	0.054
N2	0.690	-0.606	-0.447
C3	-0.184	0.021	0.239
C4	-0.723	-0.466	1.555
C5	-0.735	1.330	-0.258
>>>

throw error is to be used where one would use throw in other languages. An error in a running process has been detected by your code, which signals an exception with error/1. The same process catches it (possibly higher up in the stack), and the error is to be handled within the same process. error always brings with it a stacktrace.

throw is to be used not to signal an error, but just to return a value from a deeply nested function. Since it unwinds the stack, calling throw returns the thrown value to the place it was caught. As in the case of error, we're catching stuff that was thrown, only what was thrown wasn't an error but rather just a value passed up the stack. This is why throw does not bring with it a stacktrace.

As a contrived example, if we wanted to implement an exists function for lists, (similar to what list:any does) and as an exercise without doing the recursing ourselves, and using just list:foreach, then throw could be used here:

exists(P, List) ->
  F = fun(X) -> 
    case P(X) of 
      true -> throw(true); 
      Whatever -> Whatever 
  try lists:foreach(F, List) of
    ok -> false
   true -> true

A value thrown but not caught is treated as an error: a nocatch exception will be generated.

EXIT is to be signaled by a process when it 'gives up'. The parent process handles the EXIT, while the child process just dies. This is the Erlang let-it-crash philosophy.

So exit/1's EXIT is not to be caught within the same process, but left to the parent. error/1's errors are local to the process - i.e., a matter of what happens and how it is handled by the process itself; throw/1 is used for control flow across the stack.


  1. This tutorial explains it well: http://learnyousomeerlang.com/errors-and-exceptions
  2. Note there is also a exit/2 - called with a Pid of a process to send the EXIT to. exit/1 implies the parent process.

